# Material
Relaxed crystal structures (calculated, machine-learned potential, ±1.2 kcal/mol per atom)

### AgCa2AlO5
Space group Cc (No. 9), 36 atoms in the conventional cell
Cell: a = 16.855 Å, b = 5.706 Å, c = 5.059 Å, β = 107.41 °
Ca ×4; neighbours 6 O at 2.29–2.81 Å
Ca ×4; neighbours 6 O at 2.29–2.77 Å
Al ×4; neighbours 4 O at 1.74–1.80 Å
Ag ×4; neighbours 6 O at 1.99–2.58 Å
O ×4; neighbours 2 Al at 1.79 Å, 2 Ca at 2.37 Å
O ×4; neighbours 1 Al at 1.74 Å, 3 Ca at 2.29–2.81 Å, 1 Ag at 2.58 Å
O ×4; neighbours 1 Al at 1.74 Å, 3 Ca at 2.29–2.77 Å, 1 Ag at 2.57 Å
O ×4; neighbours 2 Ag at 2.00 Å, 2 Ca at 2.36–2.41 Å
O ×4; neighbours 2 Ag at 1.99–2.02 Å, 2 Ca at 2.37–2.43 Å
Volume 116.1 Å³ per formula unit, formation energy -494 kcal/mol

### Ag3Ca4Al11Si13O48
Space group P1 (No. 1), 79 atoms in the conventional cell
Cell: a = 11.992 Å, b = 12.026 Å, c = 12.730 Å, α = 89.16 °, β = 89.38 °, γ = 89.65 °
Ca: neighbours 5 O at 2.16–2.70 Å
Al: neighbours 4 O at 1.66–1.81 Å
Si: neighbours 4 O at 1.56–1.66 Å
Ag: neighbours 3 to 4 O at 2.15–2.73 Å
O: neighbours 0 to 2 Si at 1.56–1.66 Å, 0 to 2 Al at 1.66–1.81 Å, 0 to 1 Ag at 2.15–2.73 Å, 0 to 2 Ca at 2.16–2.70 Å
Volume 1835.6 Å³ per formula unit, formation energy -5523 kcal/mol

### Ag7Ca2Al11Si13O48
Space group P1 (No. 1), 81 atoms in the conventional cell
Cell: a = 11.955 Å, b = 11.970 Å, c = 12.824 Å, α = 89.32 °, β = 89.62 °, γ = 89.99 °
Ca: neighbours 5 O at 2.18–2.47 Å
Al: neighbours 4 O at 1.65–1.82 Å
Si: neighbours 4 O at 1.56–1.67 Å
Ag: neighbours 2 to 4 O at 2.15–2.76 Å
O: neighbours 0 to 2 Si at 1.56–1.67 Å, 0 to 2 Ag at 2.15–2.76 Å, 0 to 2 Al at 1.65–1.82 Å, 0 to 2 Ca at 2.18–2.47 Å
Volume 1834.9 Å³ per formula unit, formation energy -5190 kcal/mol

### CeAgAl3
Space group I4mm (No. 107), 10 atoms in the conventional cell
Cell: a = 4.296 Å, c = 11.044 Å
Ce ×2; neighbours 12 Al at 3.21–3.60 Å, 5 Ag at 3.38–4.04 Å, 4 Ce at 4.30 Å
Al ×4; neighbours 2 Ag at 2.57 Å, 2 Al at 2.68 Å, 4 Ce at 3.40–3.60 Å
Al ×2; neighbours 1 Ag at 2.50 Å, 4 Al at 2.68 Å, 4 Ce at 3.21 Å
Ag ×2; neighbours 5 Al at 2.50–2.57 Å, 5 Ce at 3.38–4.04 Å
Volume 101.9 Å³ per formula unit, formation energy -52 kcal/mol

### CeAg2Al
Space group Fm-3m (No. 225), 16 atoms in the conventional cell
Cell: a = 6.965 Å
Ce ×4; neighbours 8 Ag at 3.02 Å, 6 Al at 3.48 Å, 12 Ce at 4.92 Å
Al ×4; neighbours 8 Ag at 3.02 Å, 6 Ce at 3.48 Å
Ag ×8; neighbours 4 Al at 3.02 Å, 4 Ce at 3.02 Å, 6 Ag at 3.48 Å
Volume 84.5 Å³ per formula unit, formation energy -24 kcal/mol

### CeAg3Al2
Space group Cmmm (No. 65), 12 atoms in the conventional cell
Cell: a = 5.425 Å, b = 9.663 Å, c = 4.475 Å
Ce ×2; neighbours 10 Ag at 3.13–3.52 Å, 8 Al at 3.56 Å, 2 Ce at 4.47 Å
Al ×4; neighbours 2 Al at 2.71 Å, 6 Ag at 2.71–2.77 Å, 4 Ce at 3.56 Å
Ag ×4; neighbours 4 Al at 2.71 Å, 5 Ag at 2.81–3.40 Å, 3 Ce at 3.13–3.20 Å
Ag ×2; neighbours 4 Al at 2.77 Å, 4 Ag at 2.81 Å, 4 Ce at 3.52 Å
Volume 117.3 Å³ per formula unit, formation energy -45 kcal/mol

### K2AgAlCl6
Space group Fm-3m (No. 225), 40 atoms in the conventional cell
Cell: a = 9.942 Å
K ×8; neighbours 12 Cl at 3.52 Å
Al ×4; neighbours 6 Cl at 2.31 Å
Ag ×4; neighbours 6 Cl at 2.66 Å
Cl ×24; neighbours 1 Al at 2.31 Å, 1 Ag at 2.66 Å, 4 K at 3.52 Å
Volume 245.7 Å³ per formula unit, formation energy -410 kcal/mol

### AgAl2Cl5O
Space group Pbca (No. 61), 72 atoms in the conventional cell
Cell: a = 11.159 Å, b = 12.123 Å, c = 12.811 Å
Al ×8; neighbours 1 O at 1.76 Å, 3 Cl at 2.13 Å

# Request
Write out the line before this that has "4.92".

# Reply
Ce ×4; neighbours 8 Ag at 3.02 Å, 6 Al at 3.48 Å, 12 Ce at 4.92 Å